Roosevelt Myth - John T. Flynn

The Roosevelt Myth

When the War Drums rolled a great golden veil came down upon the American scene through which its actors would be viewed. Behind it they postured—statesmen and generals and admirals—in the role of heroes. And lifted above them all, posing in the full glory of the stage lights, decorated by propaganda with the virtues of a national god, was the figure of the Leader. When the battlefield is so far away, war is the greatest of all shows. It is the greatest of all booms. The money flows in rushing streams and for millions it becomes and remains the dizziest and most abundant memory of their lives. The lights have been going out, the bands have ceased playing, the propaganda machines are being slowly silenced and little by little life, scenery and actors are assuming their normal dimensions.

Despite all this, many good people in America still cherish the illusion that Roosevelt performed some amazing feat of regeneration for this country. They believe he took our economic system when it was in utter disrepair and restored it again to vitality; that he took over our political system when it was at its lowest estate and restored it again to its full strength. He put himself on the side of the underprivileged masses. He transferred power from the great corporate barons to the simple working people of America. He curbed the adventurers of Wall Street, and gave security to the humble men and women of the country. And above all he led us through a great war for democracy and freedom and saved the civilization of Europe.

But not one of these claims can be sustained. He did not restore our economic system to vitality. He changed it. The system he blundered us into is more like the managed and bureaucratized, state-supported system of Germany before World War I than our own traditional order. Before his regime we lived in a system which depended for its expansion upon private investment in private enterprise. Today we live in a system which depends for its expansion and vitality upon the government. This is a pre-war European importation—imported at the moment when it had fallen into complete disintegration in Europe. In America today every fourth person depends for his livelihood upon employment either directly by the government or indirectly in some industry supported by government funds. In this substituted system the government confiscates by taxes or borrowings the savings of all the citizens and invests them in non-wealth-producing enterprises in order to create work.

Behold the picture of American economy today: taxes which confiscate the savings of every citizen, a public debt of 250 billion dollars as against a pre-Roosevelt debt of 19 billions, a government budget of the 40 billions instead of four before Roosevelt, inflation doubling prices and reducing the lower-bracket employed workers to a state of pauperism as bad as that of the unemployed in the depression, more people on various kinds of government relief than when we had 11 million unemployed, Americans trapped in the economic disasters and the political quarrels of every nation on earth and a system of permanent militarism closely resembling that we beheld with horror in Europe for decades, bureaucrats swarming over every field of life and the President calling for more power, more price-fixing, more regulation and more billions. Does this look like the traditional American scene? Or does it not look rather like the system built by Bismarck in Germany in the last century and imitated by all the lesser Bismarck's in Europe?

No, Roosevelt did not restore our economic system. He did not construct a new one. He substituted an old one which lives upon permanent crises and an armament economy. And he did this not by a process of orderly architecture and building, but by a succession of blunders, moving one step at a time, in flight from one problem to another, until we are now arrived at that kind of state-supported economic system that will continue to devour a little at a time the private system until it disappears altogether.

He did not restore our political system to its full strength. One may like the shape into which he battered it, but it cannot be called a repair job. He changed our political system with two weapons— blank-check congressional appropriations and blank-check congressional legislation. In 1933, Congress abdicated much of its power when it put billions into his hands by a blanket appropriation to be spent at his sweet will and when it passed general laws, leaving it to him, through great government bureaus of his appointment, to fill in the details of legislation.

These two baleful mistakes gave him a power which he used ruthlessly. He used it to break down the power of the states and to move that power to Washington and to break down the power of Congress and concentrate it in the hands of the executive. The end of these two betrayals—the smashing of our economic system and the twisting of our political system—can only be the Planned Economic State, which, either in the form of Communism or Fascism, dominates the entire continent of Europe today. The capitalist system cannot live under these conditions. Free representative government cannot survive a Planned Economy. Such an economy can be managed only by a dictatorial government capable of enforcing the directives it issues. The only result of our present system—unless we reverse the drift—must be the gradual extension of the fascist sector and the gradual disappearance of the system of free enterprise under a free representative government.

There are men who honestly defend this transformation. They at least are honest. They believe in the Planned Economy. They believe in the highly centralized government operated by a powerful executive. They do not say Roosevelt saved our system. They say he has given us a new one. That is logical. But no one can praise Roosevelt for doing this and then insist that he restored our traditional political and economic systems to their former vitality.

The most tragic illusion about this man is that built up by the ceaseless repetition of the false statement that he gave us a system of security.

Security for whom? For the aged? An old-age security bill was passed during his first administration which provides for workers who reach the age of 65 a pension of $8 a week at most. And even this meager and still very badly constructed plan had to be pushed through against a strange inertness on his part. Roosevelt's mind ran in curious circles. People have forgotten his procrastination about putting through the social security bill until in the 1934 congressional elections the Republicans denounced him for his tardiness. It is difficult to believe this now after all the propaganda that has washed over people's minds. And when he did finally consent to a bill, like so many good ideas that went into his mind, it came out badly twisted. It contained a plan for building a huge reserve fund that would have amounted to nothing more than a scheme to extract billions from the workers' payrolls without any adequate return. Over the protest of the President, the Congress finally took that incredible joker out of the law. But it is in every respect a pathetically inadequate law. Does anyone imagine that $8 a week is security for anyone, particularly since Roosevelt's inflation has cut the value of that in half?

(numbers from a calculation from elsewhere)
~~~
Relaxed crystal structures (computed, ±0.03 eV/atom)

### KAl3Si3O12
Space group Cc (No. 9), 76 atoms in the conventional cell
Cell: a = 5.240 Å, b = 9.063 Å, c = 20.102 Å, β = 96.53 °
K ×4 at 0.4936 0.5959 0.7415; neighbours 11 O at 2.67–3.48 Å
Al ×4 at 0.2846 0.0909 0.5025; neighbours 6 O at 1.82–1.97 Å
Al ×4 at 0.7259 0.0923 0.0029; neighbours 6 O at 1.78–1.99 Å
Al ×4 at 0.4613 0.9234 0.6366; neighbours 4 O at 1.72–1.74 Å
Si ×4 at 0.5372 0.9279 0.8653; neighbours 4 O at 1.59–1.64 Å
Si ×4 at 0.4474 0.2529 0.6391; neighbours 4 O at 1.60–1.66 Å
Si ×4 at 0.5542 0.2566 0.8655; neighbours 4 O at 1.60–1.63 Å
O ×4 at 0.3910 0.0934 0.6693; neighbours 1 Si at 1.61 Å, 1 Al at 1.73 Å, 2 K at 2.67–3.32 Å
O ×4 at 0.5575 0.0918 0.8327; neighbours 2 Si at 1.63 Å, 2 K at 3.09–3.30 Å
O ×4 at 0.2451 0.7925 0.6574; neighbours 1 Si at 1.60 Å, 1 Al at 1.72 Å, 1 K at 2.69 Å
O ×4 at 0.7715 0.8269 0.8443; neighbours 2 Si at 1.62 Å, 2 K at 3.18–3.48 Å
O ×4 at 0.3676 0.2514 0.5567; neighbours 1 Si at 1.66 Å, 2 Al at 1.84–1.88 Å
O ×4 at 0.6356 0.2476 0.9446; neighbours 1 Si at 1.60 Å, 2 Al at 1.86–1.97 Å
O ×4 at 0.7679 0.8716 0.6711; neighbours 1 Si at 1.61 Å, 1 Al at 1.74 Å, 2 K at 2.67–3.28 Å
O ×4 at 0.2680 0.8541 0.8316; neighbours 2 Si at 1.63 Å, 2 K at 3.09–3.26 Å
O ×4 at 0.4703 0.5469 0.5299; neighbours 1 O at 1.57 Å, 2 Al at 1.83 Å
O ×4 at 0.5212 0.5353 0.9637; neighbours 1 O at 1.57 Å, 2 Al at 1.89 Å
O ×4 at 0.4720 0.9517 0.5513; neighbours 3 Al at 1.74–1.82 Å
O ×4 at 0.5279 0.9456 0.9439; neighbours 1 Si at 1.59 Å, 2 Al at 1.86–1.99 Å
Volume 237.1 Å³ per formula unit, formation energy -3.044 eV/atom

### K2Al2Si3O10
Space group Fdd2 (No. 43), 136 atoms in the conventional cell
Cell: a = 16.790 Å, b = 18.028 Å, c = 6.468 Å
K ×16 at 0.3023 0.0661 0.3771; neighbours 10 O at 2.76–3.51 Å
Al ×16 at 0.2840 0.1515 0.8636; neighbours 4 O at 1.73–1.76 Å
Si ×8 at 0.2500 0.2500 0.2462; neighbours 4 O at 1.60–1.63 Å
Si ×16 at 0.3932 0.0277 0.8714; neighbours 4 O at 1.60–1.64 Å
O ×16 at 0.2922 0.1860 0.1142; neighbours 1 Si at 1.60 Å, 1 Al at 1.74 Å, 2 K at 2.76–3.51 Å
O ×16 at 0.3014 0.0552 0.8547; neighbours 1 Si at 1.62 Å, 1 Al at 1.76 Å, 3 K at 2.80–3.38 Å
O ×16 at 0.3506 0.1918 0.6869; neighbours 1 Si at 1.61 Å, 1 Al at 1.76 Å, 2 K at 3.13–3.41 Å
O ×16 at 0.4374 0.0804 0.0350; neighbours 1 Si at 1.60 Å, 1 Al at 1.73 Å, 1 K at 3.18 Å
O ×16 at 0.4326 0.0389 0.6411; neighbours 2 Si at 1.63 Å, 2 K at 2.82–3.30 Å
Volume 244.7 Å³ per formula unit, formation energy -3.158 eV/atom

### KAlSiO4
Space group P3 (No. 143), 7 atoms in the conventional cell
Cell: a = 5.076 Å, c = 5.109 Å
K ×1 at 0.6667 0.3333 0.5122; neighbours 9 O at 2.89–3.50 Å
Al ×1 at 0.3333 0.6667 0.9434; neighbours 3 O at 1.67 Å
Si ×1 at 0.0000 0.0000 0.0599; neighbours 4 O at 1.57–1.65 Å
O ×3 at 0.2824 0.3147 0.9369; neighbours 1 Si at 1.65 Å, 1 Al at 1.67 Å, 2 K at 2.89–3.50 Å
O ×1 at 0.0000 0.0000 0.3677; neighbours 1 Si at 1.57 Å, 3 K at 3.02 Å
Volume 114.0 Å³ per formula unit, formation energy -2.769 eV/atom

### KAlSiO4
Space group P31c (No. 159), 14 atoms in the conventional cell
Cell: a = 5.123 Å, c = 8.738 Å
K ×2 at 0.0000 0.0000 0.7524; neighbours 9 O at 2.92–2.96 Å
Al ×2 at 0.3333 0.6667 0.0595; neighbours 4 O at 1.73 Å
Si ×2 at 0.6667 0.3333 0.9419; neighbours 4 O at 1.61 Å
O ×2 at 0.6667 0.3333 0.7574; neighbours 1 Si at 1.61 Å, 1 Al at 1.73 Å, 3 K at 2.96 Å
O ×6 at 0.3741 0.3891 0.4999; neighbours 1 Si at 1.62 Å, 1 Al at 1.74 Å, 2 K at 2.92–2.95 Å
~~~
Back to the text.

But what of the millions of people who through long years of thrift and saving have been providing their own security? What of the millions who have been scratching for years to pay for their life insurance and annuities, putting money in savings banks, commercial banks, buying government and corporation bonds to protect themselves in their old age? What of the millions of teachers, police, firemen, civil employees of states and cities and the government, of the armed services and the army of men and women entitled to retirement funds from private corporations—railroads, industrial and commercial? These thrifty people have seen one-half their retirement benefits wiped out by the Roosevelt inflation that has cut the purchasing power of the dollar in two. Roosevelt struck the most terrible blow at the security of the masses of the people while posing as the generous donor of "security for all." During the war boom and in the post-war boom created by spending 40 billion dollars a year the illusion of security is sustained. The full measure of Roosevelt's hopeless misunderstanding of this subject will come when security will be most needed—and most absent.

To say that Roosevelt roused in the people a social consciousness is absurd. There has always been a social consciousness in our people. And when Roosevelt as governor in New York took his first steps in this field, he was merely following in the footsteps of Al Smith, who made him governor. Of course when the depression arrived, its grave necessities stirred the minds of our people to social measures upon a greater scale. Roosevelt had never given the subject a thought until he was elected governor. However, has anyone ever bothered to consult those fruitful studies in social problems which Herbert Hoover caused to be made while he was Secretary of Commerce and President before the onset of the crisis brought this subject to everyone's mind?

As for the great war for freedom and democracy, it would be well to get that clear in our minds. In one breath we are told that Roosevelt did not take us into that war—that we were dragged in by the dastardly attack by the Japs at Pearl Harbor, while Roosevelt was trying to keep out. In the next breath we are told he took us into that war for freedom and democracy. But how has it advanced the cause of democracy?

We liberated Europe from Hitler and turned it over to the mercies of a far more terrible tyrant and actually tried to sell him to the people as a savior of civilization. Behold Europe! Does one refer to the wreckage there as liberation and salvation? Is anyone so naive as to suppose that democracy and free capitalism have been restored in Europe? Fascism has departed from Germany, but a hybrid system of socialism and capitalism in chains has come to England, which is called social democracy but is on its way to Fascism with all the controls without which such a system cannot exist. And in America the price of the war is that fatal deformity of our own economic and political system which Roosevelt effected under the impact of the war necessities.

Roosevelt's star was waning sadly in 1938 when he had 11 million unemployed and when Hitler made his first war moves in Europe. All his promises had been defaulted on. The cities were filling with idle workers. Taxes were rising. The debt was soaring. The war rescued him and he seized upon it like a drowning man. By leading his country into the fringes of the war at first and then deep into its center all over the world he was able to do the only things that could save him—spend incomprehensible billions, whip up spending in the hot flames of war hysteria, put every man and his wife and grandparents into the war mills, while under the pressure of patriotic inhibitions, he could silence criticism and work up the illusion of the war leader.

Of course the war against Germany was won—America with her 140 million people, Russia with her 180 million, France, England and the Commonwealth with another 100 million, with practically all the naval power and with the choice of the earth's resources, against 70 million of the enemy—of course we won. But at what price to our institutions? And then, while the war was still raging and as victory appeared, Roosevelt disappeared from the scene. The staggering debts, the larcenous inflation, the insoluble division amongst the victors, the appalling consequences of his fantastic surrenders to Moscow—all this is left in the hands of his successors, after the ballyhoo is spent, the fireworks extinguished, the martial music silenced and the money nearly gone, leaving only the great spectacle of a disordered, divided and bankrupt world.

On the moral side, let me say that I have barely touched that subject. It will all yet be told. But go back through the years, read the speeches and platforms and judgments he made and consider them in the light of what he did. Look up the promises of thrift in public office, of balanced budgets and lower taxes, of disbanded bureaucrats, of honesty in government and of security for all. Read again the warnings he uttered to his own people against those wicked men who would seize upon a war in Europe to entangle them upon specious visions of false war abundance. Read the speeches he made never, never again to send our sons to fight in foreign wars. Look up the promises he made, not to our own people, but to the Chinese, to Poland, to Czechoslovakia, to the Baltic peoples in Lithuania and Latvia and Estonia, to the Jews out of one side of his mouth and to the Arabs out of the other side. He broke every promise. He betrayed all who trusted him. If any escaped it was the British and the Russians because they were represented by two strong men who, in dealing with Roosevelt, were inflexible realists who knew what they were about, who played the game with him upon the basis of solid realism, as they should, who remembered their own countries and held him with iron resolution to his incredible pledges.

The figure of Roosevelt exhibited before the eyes of our people is a fiction. There was no such being as that noble, selfless, hardheaded, wise and farseeing combination of philosopher, philanthropist and warrior which has been fabricated out of pure propaganda and which a small collection of dangerous cliques in this country are using to advance their own evil ends.